Input:
~~~
Tautomers, calculated (gas phase, 298.15 K, machine-learned potential, ±0.02 eV)

tautomer A         tautomer B         ΔH (A to B) (eV)  ΔG (A to B) (eV)
CC(=O)C(O)OCN(C)C  CC(O)C(=O)OCN(C)C  -0.611            -0.590
C=C(O)C(O)OCN(C)C  CC(O)C(=O)OCN(C)C  -1.148            -1.183
CC(O)=C(O)OCN(C)C  CC(O)C(=O)OCN(C)C  -1.072            -1.093
~~~

To do:
Count the lines above that hold "calculated".

Result:
1

Reading Time: 3 Minutes
Saying no to new clients is one of the most important things you need to do to grow a healthy business. There’s a lot written about creating a profile for your ‘ideal customer’. We think it’s as important to truly understand, and have the discipline to avoid, the ‘wrong customer’ for your growing business. ~ Bryony Thomas, Author | Watertight Marketing
One of the core concepts in the Watertight Marketing book is about ensuring that you ensure that you’re not draining your commercial and personal energy on ‘The Wrong Kind of Work’. It’s the area that I come back to with businesses of all sizes again, and again.
Using the PP Matrix, which is a model that has evolved from the original concept of balancing Passion & Profit in the first edition of the book, you can define what this means for you. My view is that the customers that you bring into your business are like food you put into your body. It has to be the right stuff, otherwise it is essentially damaging. You need to fill your business with healthy work, that is work that sits in balance between lighting your soul, and filling your cophers.
Create four customer avatars…
Creating a profile of your ideal customer is common marketing practice. But, we think you need to go futher. It can be as powerful to build up a clear picture of the wrong customer too. It is just as important to have a profile and a process for those you wish to filter as for those you wish to funnel.
We guide people to create four customer avatars, in the following groups:
- Focus Customers group, those you love that also make a decent profit.
- Maybe Yes group, those you love that don’t make such good profit.
- Maybe No group, those that don’t light your fire, but do make money.
- No group, those you don’t enjoy working with and don’t make money.
The sorts of things to ask that will help you build this up include:
- Does this sort of work make you proud?
- Does this work stimulate you intellectually?
- Do you and your team enjoy spending time with the sorts of people this brings into your business?
- Would this work help you attract really good team members?
- Does this kind of work use the skills you are truly best at?
- Does the way in which they wish to engage suit your infrastructure?
- Can you provide the level of service you wish to within what they are willing to pay?
In doing this exercise, clients will often start to put previous or existing clients into the various categories. A retrospective look at those instances where the relationships didn’t really work can help you to work this out. What were the ‘red flags’ that looking back gave you an inkling that this wasn’t right. They were usually there. By bringing these into focus, you’ll be more alert to them next time.
For example, if we meet an MD who wants us ‘to take marketing off her plate’ – we know that this is not someone we’ll enjoy working with. This is a mindset issue, and we can pick it up through language clues. Equally, if we have a micro business owner who is not technically savvy enough to work their way through our Webschool resources and engage in online communities, we simply cannot afford to help them. This is an infrastructure and resourcing issue, and we can pick this up through technical profiling.
Just say no…
Once you’e built up this picture, we would strongly advise sticking to it and being disciplined about not taking on work that won’t energise your business. I completely understand that there are times when businesses feel commercially compelled to take on work that isn’t exactly ideal. But, except in the most drastic of circumstances, I would counsel anyone to think long and hard about doing this. It will eat resources that might be better used finding the good stuff… rather than being exhausted by doing work that’s not right.
© Watertight Marketing Ltd
For more on ‘The Right Kind of Work, check out these posts:

Bryony Thomas
Author & Founder, Watertight Marketing
Bryony Thomas is the creator of the multi-award winning Watertight Marketing methodology, captured in her best-selling book of the same name. She is one of the UK's foremost marketing thinkers, featured by the likes of Forbes, The Guardian, Business Insider and many more, and in-demand speaker for business conferences, in-house sales days and high-level Board strategy days.